GBS help

  1. Bioinformatic analysis
  2. Reference
  3. The list of analysis result

I. Bioinformatic analysis

1. The flow chart of Bioinformatic analysis

Figure.1 The flow chart of Bioinformatic analysis
2. Sequencing data

The original image data of sequencing was converted to sequences in fastq format by base calling. Every read in fastq file was described by four lines as following:

(numbers from a calculation from elsewhere)
____________
Crystal structures of NaCO3 (computed, from a machine-learned potential, ±7 meV/atom)

A) P2_1/c, 62.5 Å³ per formula unit, relative energy 0 meV/atom
   Na: 6 O at 2.34–2.41 Å
   C: 3 O at 1.25–1.28 Å
   O: 1 C at 1.25 Å, 3 Na at 2.38–2.41 Å
   O: 1 C at 1.27 Å, 2 Na at 2.37–2.39 Å
   O: 1 C at 1.28 Å, 1 Na at 2.34 Å

B) R-3c, 62.9 Å³ per formula unit, relative energy 5 meV/atom
   Na: 6 O at 2.40 Å
   C: 3 O at 1.26 Å
   O: 1 C at 1.26 Å, 2 Na at 2.40 Å
____________


Line 1 and 3 are names of reads generated by the sequence analyzer(The name after "+" was deleted in order to save storage); Line 2 is sequences; Line 4 is quality values of bases, which equals to ASCII code in line 4 minus 64. For example, the ASCII code of "c" is 99, then its base quality value is 35. The correlation between sequencing error rate and quality values of bases generated by Illumina HiSeq™ 2000 was shown in Table 1. If the sequencing error rate is E and Illunima HiSeq™ 2000 base quality value is sQ, the equation will be as following:

sQ = -10log10E
Tabel.1 Correlation between sequencing error rate and quality value of bases
Sequencing error rateQuality values of basesCharacters
3. Data filtering and splitting
4. Reads Alignment or cluster

For species with reference genome sequences, clean reads will be mapped against the reference genome sequences with SOAPaligner[1]( average depth and coverage will be calculated according to the mapping result. For reads which cannot be mapped, following steps will be taken until the processed reads have alignment on reference sequences: Firstly, remove the first one base and last two bases of read and map it against reference sequences, if the processed reads still can't match on sequences, the last two bases will be removed repeatedly until the alignment is found. The processed reads shorter than 40bp will be removed if there is still no alignment.

For species without reference genome sequences, we will use self-developed NPGT packages or Stacks[2]( cluster reads1,and do the next SNP detection According to the cluster results.

5. SNP detection

For species with reference genome sequences, Considering data characteristics, quality of sequencing and influence of experiments, soapsnp[3]will be used for SNP detection, during which a Bayesian model is utilized and every possible genotype probabilities will be calculated based on the observed data. Genotype with the maximum probability will be selected as final genotype and a quality value will be provided to measure the accuracy. Consensus sequences(Sequences with alignment information on each base) will be generated based on genotypes.Polymorphic loci on reference sequences will be filtered based on consensus sequences. The loci meeting the following criteria will be retained:

For species with no reference genome sequences, we use radsnp (a package in NPGT) on reads1 for SNP detection.

6. Genotying

We integrate SNP results of all samples ,filter out the SNP with missing rate greater than 50% and generate genotying list.

7. Phylogeny analysis

Phylogenetic tree (also known as evolutionary tree) is cladogram or tree which describes the evolutionary relationship among groups. The SNPs can be used to calculate the distance between the populations after SNP detection. P (the distance) between the two individuals i and j is calculated by the following formula:

Dij=/LΣdij(l)/L (l=1,2,...,L)

L is the length of SNPs area. Hypothetically the allele is A/C in position 1, then:

dij(l)=0If the genotype of two individuals are AA and AA
dij(l)=0.5If the genotype of two individuals are AA and AC
dij(l)=0.5If the genotype of two individuals are AC and AC
dij(l)=1If the genotype of two individuals are AA and CC

We use MEGA5.0[4]( TreeBeST( PHYLIP( software to calculate the distance matrix, based on which we build phylogeny tree using joining method. The bootstrap values is set to 1000.

8. PCA

Principal Component Analysis (PCA) is a mathematical procedure that uses orthogonal transformation to convert a set of observations of possibly correlated variables into a set of values of linearly uncorrelated variables called principal components. We use PCA on autosomal SNP data only and ignore loci with more than two allels or mismatch to reduce interference.

In individual i,dikrepresents the information about SNP on the site k.If the individual i and reference alleles are homozygous,dik=0;If it is a heterozygote,dik=1;If the individual with the non reference allele is homozygous,dik=2.M is a n * S matrix that include standard genotype:

E(dik)is the average value of dk,the individual sample's n×n matrix covariance is calculated in formula: X=MMT/S. X's eigenvector decomposition is completed by R's functions.We use EIGENSOFT[5]( built-in package twstats to perform Tracey - Widom test and get the result of the eigenvector significance analysis.

9. Population structure analysis

Population genetic structure refers to a kind of non-random distribution of genetic variation in the species or groups. According to the geographical distribution, or other standards, a group can be divided into several subgroups.Population structure analysis can helps to explain the evolutionary process and found which subgroup the individual belongs to based on the genotype and phenotype correlation research.FRAPPE[6]use the maximum likelihood method to interfer each individual's genetic ancestry assuming that the individuals come from the group of the K ancestors.

II. Refrence

  1. Li R.,Yu C.,Li Y.,et al.(2009).SOAP2:An improved ultrafast tool for short read alignment.Bioinformatics,25(15).1966-1967.
  2. J. Catchen,A. Amores,P. Hohenlohe,W. Cresko, and J. Postlethwait.Stacks:building and genotyping loci denovo from short-read sequences.G3: Genes,Genomes,Genetics,1:171-182,2011.
  3. Ruiqiang Li, Yingrui Li, Xiaodong Fang,et al.(2009)SNP detection for massively parallel whole-genome resequencing Genome Res.,doi:10.1101/gr.088013.108.
  4. Koich iro Tamura,et al. MEGA4:Molecular Evolutionary Genetics Analysis (MEGA) Software Version 4.0.Mol Biol Evol (2007)24(8):1596-1599.doi:10.1093/molbev/msm092.
  5. Alkes L Price, Patterson NJ,Plenge RM,Weinblatt ME,Shadick NA,Reich D.(2006) Principal components analysis corrects for stratification in genome-wide association studies.Nature Genetics 38,904-909.
  6. Tang,H.,Peng,J.,Wang,P.& Risch,N.J. Estimation of individual admixture:analytical and study design considerations.Genet.Epidemiol.28,289-301(2005).

III. The list of analysis result

|---- Cleandata clean reads directory
| |--- A.fq.gz sample A clean data
| |--- B.fq.gz sample B clean data
|---- Data.stat.xls all the samples data statistics list
|---- SNP.stat.xls all the samples SNP statistics list
|---- Genotype.xls all the samples genotyping statistics list
|---- tree Phylogenetic tree result directory
| |--- nj_tree.out.tre.png Phylogenetic tree analysis result (png format)
| |--- nj_tree.out.tre.svg Phylogenetic tree analysis result(SVG format)
|---- PCA PCA result directory
| |--- 1-2.png the contribution rate of component 1 and 2
| |--- 1-3.png the contribution rate of component 1 and 3
| |--- m-n.png the contribution rate of component m and n
|---- structure Population structure result directory
| |--- STRUCTURE.png Population structureanalysis result (png format)
| |--- STRUCTURE.svg Population structureanalysis result (SVG format)
|---- index.html Chinese version of result report in webpage format
|---- index_en.html English version of result report in webpage format